**Request**
How many lines further down contain "mol"?

**Material**
## Crystal structure (computed, ±3 kJ/mol per atom)

KBaPO4
Space group Pnma (No. 62), 28 atoms in the conventional cell
Cell: a = 7.661 Å, b = 5.625 Å, c = 9.931 Å
K ×4 at 0.1608 0.2500 0.9145; neighbours 11 O at 2.83–3.41 Å
Ba ×4 at 0.9899 0.2500 0.3062; neighbours 9 O at 2.68–3.02 Å
P ×4 at 0.7365 0.2500 0.9177; neighbours 4 O at 1.54 Å
O ×4 at 0.3019 0.2500 0.4349; neighbours 1 P at 1.55 Å, 2 Ba at 2.71–2.79 Å, 3 K at 2.83–3.13 Å
O ×4 at 0.0350 0.2500 0.5850; neighbours 1 P at 1.54 Å, 3 Ba at 2.79–3.02 Å, 2 K at 2.87–3.41 Å
O ×8 at 0.8039 0.0253 0.8464; neighbours 1 P at 1.54 Å, 2 Ba at 2.68–2.76 Å, 3 K at 2.85–3.09 Å
Volume 107.0 Å³ per formula unit, formation energy -2036 kJ/mol

**Reply**
2